How many lines further down contain "SmBiTe3"?

<<<
## Crystal structure (calculated, ±1.2 kcal/mol per atom)

### TbMnSi
Space group Pnma (No. 62), 12 atoms in the conventional cell
Cell: a = 7.010 Å, b = 4.082 Å, c = 7.988 Å
Tb ×4 at 0.0222 0.7500 0.3203; neighbours 5 Si at 2.96–2.98 Å, 6 Mn at 3.13–3.29 Å, 6 Tb at 3.54–4.08 Å
Mn ×4 at 0.3614 0.2500 0.4417; neighbours 4 Si at 2.56–2.75 Å, 2 Mn at 2.97 Å, 6 Tb at 3.13–3.29 Å
Si ×4 at 0.2757 0.7500 0.6195; neighbours 4 Mn at 2.56–2.75 Å, 5 Tb at 2.96–2.98 Å
Volume 57.1 Å³ per formula unit, formation energy -42 kcal/mol


## M2Bi, M = La, Ce, Pr, Nd and Sm, space group I4/mmm (No. 139) (computed, from a machine-learned potential, ±0.05 eV per atom)

compound	a (Å)	c (Å)	volume per formula unit (Å³)	shortest distance from M (Å)	formation energy from the elements (eV per formula unit)
La2Bi	4.656	18.340	99.4	3.29	-2.70
Ce2Bi	4.566	18.099	94.3	3.23	-2.63
Pr2Bi	4.541	17.946	92.5	3.21	-2.67
Nd2Bi	4.525	17.781	91.0	3.20	-2.65
Sm2Bi	4.564	17.517	91.2	3.23	-2.63

---

## R5Bi3, R = Tb, Dy, Ho, Er, Tm and Lu, space group Pnma (No. 62) (±0.05 eV/atom)

| compound | a (Å) | b (Å) | c (Å) | R–Bi distance (Å) | energy of formation (eV/atom) |
| --- | --- | --- | --- | --- | --- |
| Tb5Bi3 | 8.124 | 9.470 | 11.917 | 3.07 | -0.897 |
| Dy5Bi3 | 8.105 | 9.421 | 11.858 | 3.06 | -0.875 |
| Ho5Bi3 | 8.081 | 9.378 | 11.809 | 3.05 | -0.852 |
| Er5Bi3 | 8.063 | 9.344 | 11.763 | 3.05 | -0.828 |
| Tm5Bi3 | 8.052 | 9.331 | 11.735 | 3.05 | -0.803 |
| Lu5Bi3 | 7.966 | 9.234 | 11.587 | 3.02 | -0.748 |

---

## Crystal structures (±0.05 eV per atom)

TlBiSe2
Space group P4/mmm (No. 123), 4 atoms in the conventional cell
Cell: a = 4.268 Å, c = 6.007 Å
Tl ×1 at 0.0000 0.0000 0.0000
Bi ×1 at 0.5000 0.5000 0.5000
Se ×1 at 0.0000 0.0000 0.5000
Se ×1 at 0.5000 0.5000 0.0000
Volume 109.4 Å³ per formula unit, formation energy -1.05 eV per formula unit
Same arrangement of atoms: TaVN2, AgErSe2, CaGdS2, NaLiCl2

SmBi
Space group Fm-3m (No. 225), 8 atoms in the conventional cell
Cell: a = 6.341 Å
Sm ×4 at 0.0000 0.5000 0.0000
Bi ×4 at 0.5000 0.0000 0.5000
Volume 63.7 Å³ per formula unit, formation energy -2.37 eV per formula unit
Same arrangement of atoms: MoP, LuSb, KC, CeSb

Sm2Bi
Space group I4/mmm (No. 139), 12 atoms in the conventional cell
Cell: a = 4.564 Å, c = 17.517 Å
Sm ×4 at 0.0000 0.0000 0.3230
Sm ×4 at 0.5000 0.0000 0.5000
Bi ×4 at 0.0000 0.0000 0.1377
Volume 91.2 Å³ per formula unit, formation energy -2.63 eV per formula unit
Same arrangement of atoms: Nd2Bi, La2Bi, Ba2As, Pr2Sb

SmBi
Space group P4/mmm (No. 123), 2 atoms in the conventional cell
Cell: a = 4.103 Å, c = 3.481 Å
Sm ×1 at 0.0000 0.0000 0.0000
Bi ×1 at 0.5000 0.5000 0.5000
Volume 58.6 Å³ per formula unit, formation energy -1.97 eV per formula unit
Same arrangement of atoms: PuSb

SmBi2Te4
Space group I-42d (No. 122), 28 atoms in the conventional cell
Cell: a = 9.725 Å, c = 9.301 Å
Sm ×4 at 0.0000 0.5000 0.2500
Bi ×8 at 0.1612 0.2500 0.6250
Te ×16 at 0.4361 0.1863 0.4455
Volume 219.9 Å³ per formula unit, formation energy -4.11 eV per formula unit

SmBiTe3
Space group R3m (No. 160), 15 atoms in the conventional cell
Cell: a = 4.382 Å, c = 30.820 Å
Sm ×3 at 0.0000 0.0000 0.3991
Bi ×3 at 0.0000 0.0000 0.5989
Te ×3 at 0.6667 0.3333 0.3369
Te ×3 at 0.6667 0.3333 0.5446
Te ×3 at 0.3333 0.6667 0.4537
Volume 170.9 Å³ per formula unit, formation energy -4.36 eV per formula unit
Same arrangement of atoms: LuBiTe3, SmSbTe3, TbBiTe3, HoBiTe3

Sn3Bi
Space group Pm-3m (No. 221), 4 atoms in the conventional cell
>>>

1